# Input
____________
# Crystal structure (computed, ±1.5 kcal/mol per atom)

### EuTh3
Space group Pm-3m (No. 221), 4 atoms in the conventional cell
Cell: a = 5.091 Å
Eu ×1 at 0.0000 0.0000 0.0000; neighbours 12 Th at 3.60 Å
Th ×3 at 0.0000 0.5000 0.5000; neighbours 14 Th at 3.60–5.09 Å, 4 Eu at 3.60 Å
Volume 132.0 Å³ per formula unit, formation energy 14 kcal/mol

* * *

# Crystal structures (±5 kJ/mol per atom)

### CoP3
Space group Im-3 (No. 204), 32 atoms in the conventional cell
Cell: a = 7.681 Å
Co ×8 at 0.7500 0.7500 0.2500; neighbours 6 P at 2.22 Å
P ×24 at 0.6512 0.8548 0.0000; neighbours 2 Co at 2.22 Å, 2 P at 2.23–2.32 Å
Volume 56.6 Å³ per formula unit, formation energy -203 kJ/mol

### YHo3C8
Space group P4/mmm (No. 123), 12 atoms in the conventional cell
Cell: a = 3.626 Å, c = 12.294 Å
Y ×1 at 0.5000 0.5000 0.0000; neighbours 10 C at 2.43–2.64 Å, 4 Y at 3.63 Å, 8 Ho at 4.00 Å
Ho ×2 at 0.0000 0.0000 0.7502; neighbours 10 C at 2.42–2.65 Å, 8 Ho at 3.63–4.00 Å, 4 Y at 4.00 Å
Ho ×1 at 0.5000 0.5000 0.5000; neighbours 10 C at 2.42–2.64 Å, 12 Ho at 3.63–4.00 Å
C ×2 at 0.5000 0.5000 0.8020; neighbours 1 C at 1.30 Å, 1 Y at 2.43 Å, 4 Ho at 2.64 Å
C ×2 at 0.0000 0.0000 0.5527; neighbours 1 C at 1.30 Å, 5 Ho at 2.43–2.64 Å
C ×2 at 0.5000 0.5000 0.3034; neighbours 1 C at 1.30 Å, 5 Ho at 2.42–2.65 Å
C ×2 at 0.0000 0.0000 0.0527; neighbours 1 C at 1.30 Å, 1 Ho at 2.42 Å, 4 Y at 2.64 Å
Volume 161.7 Å³ per formula unit, formation energy -415 kJ/mol

### Li3CrH12C6O18
Space group P-1 (No. 2), 80 atoms in the conventional cell
Cell: a = 8.068 Å, b = 9.172 Å, c = 11.789 Å, α = 91.30 °, β = 104.83 °, γ = 109.65 °
Li ×2 at 0.9812 0.0661 0.1111; neighbours 6 O at 1.99–2.25 Å
Li ×2 at 0.0356 0.1072 0.4047; neighbours 5 O at 1.98–2.10 Å
Li ×2 at 0.4282 0.2055 0.0781; neighbours 4 O at 1.94–1.97 Å
Cr ×2 at 0.7003 0.3334 0.7087; neighbours 6 O at 1.96–1.99 Å
H ×2 at 0.3492 0.0430 0.8869; neighbours 1 O at 0.97 Å
H ×2 at 0.8734 0.2169 0.5135; neighbours 1 O at 0.97 Å
H ×2 at 0.7035 0.1711 0.2048; neighbours 1 O at 0.98 Å
H ×2 at 0.5615 0.0329 0.2424; neighbours 1 O at 0.97 Å
H ×2 at 0.2734 0.1785 0.8699; neighbours 1 O at 0.97 Å
H ×2 at 0.7019 0.3378 0.9895; neighbours 1 O at 0.97 Å
H ×2 at 0.8351 0.4173 0.3911; neighbours 1 O at 0.97 Å
H ×2 at 0.6896 0.4543 0.4359; neighbours 1 O at 0.97 Å
H ×2 at 0.6885 0.4618 0.0773; neighbours 1 O at 0.97 Å
H ×2 at 0.4121 0.4082 0.8295; neighbours 1 O at 0.97 Å
H ×2 at 0.0444 0.3500 0.5066; neighbours 1 O at 0.98 Å
H ×2 at 0.2368 0.4058 0.7434; neighbours 1 O at 0.98 Å
C ×2 at 0.8698 0.1168 0.7351; neighbours 2 O at 1.22–1.28 Å, 1 C at 1.54 Å
C ×2 at 0.8661 0.1677 0.8598; neighbours 2 O at 1.22–1.28 Å, 1 C at 1.54 Å
C ×2 at 0.3397 0.1566 0.5964; neighbours 2 O at 1.23–1.28 Å, 1 C at 1.54 Å
C ×2 at 0.4052 0.2732 0.5110; neighbours 2 O at 1.22–1.29 Å, 1 C at 1.54 Å
C ×2 at 0.2461 0.3747 0.1911; neighbours 2 O at 1.23–1.28 Å, 1 C at 1.54 Å
C ×2 at 0.0700 0.3625 0.2252; neighbours 2 O at 1.23–1.27 Å, 1 C at 1.54 Å
O ×2 at 0.9373 0.0178 0.7244; neighbours 1 C at 1.22 Å, 2 Li at 1.98–2.13 Å
O ×2 at 0.9238 0.1018 0.9416; neighbours 1 C at 1.22 Å, 2 Li at 1.99–2.08 Å
O ×2 at 0.7985 0.1842 0.6524; neighbours 1 C at 1.28 Å, 1 Cr at 1.97 Å
O ×2 at 0.5749 0.1026 0.1823; neighbours 2 H at 0.97 Å, 1 Li at 1.96 Å
O ×2 at 0.9410 0.2370 0.2003; neighbours 1 C at 1.23 Å, 1 Li at 2.03 Å
O ×2 at 0.9393 0.2634 0.4575; neighbours 2 H at 0.97 Å, 1 Li at 2.00 Å
O ×2 at 0.2830 0.0962 0.9193; neighbours 2 H at 0.97 Å, 2 Li at 1.97–2.08 Å
____________

# To do
How many lines before this contain "Cell"?

# Result
4